Transcript Document

Кондитерское объединение
About the company
At the beginning of 2003, the brand
"Confashion" was designed and brought to the
market. Its name comes from two English words
«Confectionary Fashion». In February 2003
production capacities of the factory were fully
loaded with work. During the first year of the
factory’s work the product portfolio of the
company was completely updated, hundreds of
new products that met the latest market
requirements, were developed. “Confashion”
produces sweets, waffles, and cookies that are
loved by customers. The philosophy of the brand
of the confectionary association sets high
standards not only to the product itself, but to
the packaging design concepts and product
quality as well. On the basis of market research
we identified vacant market niches. New
production equipment was purchased and
installed for packaging the produce.
The new products of Saratov factory
are well known and loved by consumers in many
regions of Russia and the CIS countries.
Assortment renewal and product
quality improvement
The enterprise is continuously working on the assortment that best meets the
changing tastes of the consumers. At the same time all the new products preserve high
quality and competitive prices.
Assortment renewal and product
quality improvement
We launched restyling of products coveted by the consumers. We started producing such bakery
products as waffles and biscuits. We have already restyled such well-known products as "Lyuboskaz“, "Sartek ",
"Minutki" , "Glamour", and "Lady Jam". This group will also include a brand new product: "Vitamine" biscuits,
enriched with iodine.
In the nearest future we are planning to restyle the rest of the bakery group products.
We launched production of such product as packaged "Sweet roll" that is loved by customers
because of its original shape and classical tastes.
On the shop shelves one can find new chocolate collections, such as: "Moonlight Sonata", "Parma
Violet", the alluring "Wonder Nut", and "Confashion De Luxe". Each of these titles is surrounded by a legend,
each of these chocolates has a wonderful taste.
New Year Program 2014
Период запуска
Октябрь 2013
Active participation in the life of the
Confectionery Association "Confashion" is actively involved in the life of its home city. The company has
recently become the head sponsor and partner of three events:
By taking part in the fashion event called «Top Fashion» that was held in the restaurant "Churchill" we have
confirmed our credo, which is "Confectionery fashion».
Buildings, premises and
internal territory
The territory of the enterprise with the total area of
2.5 hectares contains two production buildings with
seven departments, administrative building,
warehouses for end products and raw materials,
boiler section and section for repair and maintenance
of vehicles. The company has a remote warehouse
complex as well.
The main part of the company’s complex was
built in 1983 and has been used until present time.
The deterioration for communications exceeds 70%; it
is 50% for the buildings.
Today, the Company implements a set of
measures to restore the buildings, structures and
networks and renovate the territory of the enterprise:
We are repairing the roof with the total area of ​more
than 1500 m².
Buildings, premises and
enterprise territory
Our plans include:
-Redecorating industrial sites;
-Restoring industrial floors;
- Repairing indoor and outdoor lighting;
-Repairing sanitary facilities;
-Restoring fences around the territory;
-Repairing ventilation systems, heating and air
-Reconstructing administrative complexes;
-Restoring asphalt and concrete pavement, lawns
and green spaces;
-Conducting major repairs of the water supply and
-Constructing of local cleaning facilities;
Major repair of electric networks.
Buildings, premises and internal
The abovementioned measures will allow:
-to improve working conditions;
-to eliminate emergency situations;
-to increase the investment attractiveness of
the enterprise;
-to improve the reputation and image of the
company in the region;
-to improve the environmental situation at
workplaces and in the neighborhood.
There are 37 functioning lines at the enterprise,
which allow to produce more than 20 kinds of
confectionery products:
- classic biscuits;
- crackers;
- milk caramel;
- chewing candy;
-classic waffles;
- waffles with fruit filling;
- truffle candy;
- marshmallow.
Resources of the factory allow to produce other
types of products such as marmalade, soufflé, ginger
bread and multi-component sweets.
In order to expand the range of products,
we need to carry out capital repairs on some of the
working lines, replace some items with a more
modern, automated equipment .
Qualitative and timely repair of
equipment will allow the factory :
-To improve product quality ,
-To increase line performance ,
-To increase lines’ capacity,
-To reduce production costs.
Automation of working lines will simplify the work
of factory workers, eliminate harmful factors of
production in terms of occupational safety,
accelerate the process of preparing the company for
certification of ISO quality management system
Currently the enterprise:
-is implementing preplanned and emergency repairs
of the equipment;
-has 2 automatic product packing lines installed;
-has purchased equipment for vacuum packaging of
sets of chocolates;
- is developing and implementing the system of
automation for individual production processes;
- is constructing a site for storage and automatic
delivery of vegetable oil;
- is replacing the outdated refrigeration tunnels
with modern systems with autonomous
- is replacing old equipment with modern automatic
hand disinfectants;
- is negotiating with foreign manufacturers of
automatic systems for raw materials layout.
The confectionary factory has a socially
responsible attitude to its employees, and
provides mandatory warranties provided by
the legislation of the Russian Federation,
- Official employment;
- Timely payments of taxes to the social
authorities and the pension fund;
- Granting vacations, including extra ones in
view of harmful working conditions and
student’s vacations;
- Payment of disability lists;
- Payment for harmful working conditions,
including the provision of milk, etc.
The company also provides its employees with the following additional guarantees , besides
the mandatory ones:
- Payments for work experience ;
- Supplementary health insurance ;
- Compensation related to employee illness or loss of close relatives;
- Payments at retirement age ;
- Payments for team management;
- Payments via the system of mentoring young professionals;
- Valuable prizes and gifts for professional and national holidays;
- Christmas gifts for children of employees ;
- Drinking water supply, etc.
Apart from the abovementioned, the Company regularly organizes corporate activities aimed
at increasing the loyalty of each employee, developing the corporate spirit, and improving the
social and psychological climate of the company.
The company provides further training at its own expense for the employees that require it.
IT Infrastructura
It is hard to imagine the development of modern business without an advanced information
infrastructure. The Company pays special attention to implementation of IT projects at the
During 2012, the Company :
- purchased and installed modern high productivity server hardware;
updated personal computers ;
purchased and installed its own printing equipment;
introduced a centralized system of electronic trading ;
developed and prepared for introducing electronic document management system;
purchased the equipment for installing a unified system of smart output of performance
indicators on indicator panels in workshops, warehouses and personal computers of the factory
workers online;
purchased and is preparing to implement electronic control system based on 1С: 8 package;
designs and plans to implement a modern system of video monitoring processes in
During the year 2012, the Company focused on warehouse logistics system. The
following activities were implemented:
introducing a targeted system for storing raw materials and end products with
integration of left-over stock via the newest systems into the enterprise information
increasing storage space by upgrading product storage systems and introducing shelf
shortening shipping time by upgrading the warehouse equipment .
In the block of logistics supply we implemented:
- Spectral analysis of suppliers, the ABC system among others;
Information integration of the system of forming the enterprise needs according to
multi-factor analysis of current balances, planned parishes, trends and dynamics of
three year long statistics.
From the beginning of the year, the Company works within a system of tender
purchases, including the electronic tenders on its own server. The system of selecting
suppliers allows to control pricing, SM quality, and their supply terms.
Social responsibility towards the
The company is committed to safety and livfe comfort
for the city residents and company employees :
in June 2012 under the patronage of the Ministry of
Agriculture we built a crosswalk across the dangerous road
near the factory’s central entrance;
During 2012, we planned to install several playgrounds for
children in the courtyards of houses located in the vicinity
of the factory;
With the support of the enterprise we organized major
repair works in the apartment of a disabled family in the
city of Saratov.
We are continuously implementing a set of measures
aimed at eliminating harmful factors of production:
We measure the noise and confirm that the standard
norms are not exceeded;
We developed a recovery plan aimed at significant
increase of the amount of greenery around the premises.
Mass media about “Confashion”
Newspaper «КоммерсантЪ»
Date published : 11.12.2012г.
СМИ о Конфэшн
Newspaper «Родной город»
Date Published : 26.12.2012г.
СМИ о Конфэшн
Newspaper «Родной город»
Date Published : 16.01.2013г.
СМИ о Конфэшн
Newspaper «Московский Комсомолец» в Саратове»
Date Published : 20.02.2013г.
Thank you for your attention!

Write out the material below again, unchanged.

'''
## Calculated enthalpies of homolysis (isolated molecules, 298.15 K, ±2 kJ/mol)

### NC(=O)c1ccc(CO)s1

bond: radicals formed, enthalpy of homolysis (kJ/mol)
C-N: amino radical ([NH2]) + O=[C]c1ccc(CO)s1, 407
C-C: N[C]=O + OCc1cc[c]s1, 441
C-C: NC(=O)c1cc[c]s1 + [CH2]O, 435
C-O: [CH2]c1ccc(C(N)=O)s1 + hydroxyl radical ([OH]), 325
N-H: [NH]C(=O)c1ccc(CO)s1 + hydrogen atom ([H]), 465
C-H: NC(=O)c1[c]cc(CO)s1 + hydrogen atom ([H]), 481
C-H: NC(=O)c1c[c]c(CO)s1 + hydrogen atom ([H]), 484
C-H: NC(=O)c1ccc([CH]O)s1 + hydrogen atom ([H]), 341
O-H: NC(=O)c1ccc(C[O])s1 + hydrogen atom ([H]), 444

### NC(=O)c1ccc([N+](=O)[O-])s1

C-N: amino radical ([NH2]) + O=[C]c1ccc([N+](=O)[O-])s1, 412
C-C: N[C]=O + O=[N+]([O-])c1cc[c]s1, 437
N-H: [NH]C(=O)c1ccc([N+](=O)[O-])s1 + hydrogen atom ([H]), 465
C-H: NC(=O)c1[c]cc([N+](=O)[O-])s1 + hydrogen atom ([H]), 481
C-H: NC(=O)c1c[c]c([N+](=O)[O-])s1 + hydrogen atom ([H]), 495
C-N: NC(=O)c1cc[c]s1 + O=[N+][O-], 306

### 2-carbamoylthiophene (NC(=O)c1cccs1)

C-N: amino radical ([NH2]) + O=[C]c1cccs1, 406
C-C: N[C]=O + [c]1cccs1, 442
N-H: [NH]C(=O)c1cccs1 + hydrogen atom ([H]), 462
C-H: NC(=O)c1[c]ccs1 + hydrogen atom ([H]), 479
C-H: NC(=O)c1c[c]cs1 + hydrogen atom ([H]), 484
C-H: NC(=O)c1cc[c]s1 + hydrogen atom ([H]), 492
'''

## Calculated enthalpies of homolysis (isolated molecules, 298.15 K, ±2 kJ/mol)

### NC(=O)c1ccc(CO)s1

bond: radicals formed, enthalpy of homolysis (kJ/mol)
C-N: amino radical ([NH2]) + O=[C]c1ccc(CO)s1, 407
C-C: N[C]=O + OCc1cc[c]s1, 441
C-C: NC(=O)c1cc[c]s1 + [CH2]O, 435
C-O: [CH2]c1ccc(C(N)=O)s1 + hydroxyl radical ([OH]), 325
N-H: [NH]C(=O)c1ccc(CO)s1 + hydrogen atom ([H]), 465
C-H: NC(=O)c1[c]cc(CO)s1 + hydrogen atom ([H]), 481
C-H: NC(=O)c1c[c]c(CO)s1 + hydrogen atom ([H]), 484
C-H: NC(=O)c1ccc([CH]O)s1 + hydrogen atom ([H]), 341
O-H: NC(=O)c1ccc(C[O])s1 + hydrogen atom ([H]), 444

### NC(=O)c1ccc([N+](=O)[O-])s1

C-N: amino radical ([NH2]) + O=[C]c1ccc([N+](=O)[O-])s1, 412
C-C: N[C]=O + O=[N+]([O-])c1cc[c]s1, 437
N-H: [NH]C(=O)c1ccc([N+](=O)[O-])s1 + hydrogen atom ([H]), 465
C-H: NC(=O)c1[c]cc([N+](=O)[O-])s1 + hydrogen atom ([H]), 481
C-H: NC(=O)c1c[c]c([N+](=O)[O-])s1 + hydrogen atom ([H]), 495
C-N: NC(=O)c1cc[c]s1 + O=[N+][O-], 306

### 2-carbamoylthiophene (NC(=O)c1cccs1)

C-N: amino radical ([NH2]) + O=[C]c1cccs1, 406
C-C: N[C]=O + [c]1cccs1, 442
N-H: [NH]C(=O)c1cccs1 + hydrogen atom ([H]), 462
C-H: NC(=O)c1[c]ccs1 + hydrogen atom ([H]), 479
C-H: NC(=O)c1c[c]cs1 + hydrogen atom ([H]), 484
C-H: NC(=O)c1cc[c]s1 + hydrogen atom ([H]), 492